Setting up Chrome Remote Desktop on Ubuntu


I have been informed of two other solutions. Most recently, this comment appears to describe a better process more directly supported by Google. In the past I was also pointed to this askubuntu question which appears to have a better (shorter, headless) solution than what I describe here. I have not personally tested either of these, but I recommend starting there.

This was written in September of 2015. Not sure whether it still applies.


The upstream documentation is a little bit scattered, not always entirely complete, and the Ubuntu package provided needs some poking to work. Hence this summary.

The two main sources of information I found are:

Overview of how remote-desktop works

Unrelated to the text above, a data listing:
/*
**Calculated proton affinities (isolated molecules, 298.15 K, ±0.8 kcal/mol)**

CC(C)C12CCNC1CC(CCCc1snc3c1NCC3)SC2

{"ion_formed": "CC(C)C12CC[NH2+]C1CC(CCCc1snc3c1NCC3)SC2", "atom": "N", "proton_affinity_kcal_per_mol": 241.0}
{"ion_formed": "CC(C)C12CCNC1CC(CCCc1snc3c1[NH2+]CC3)SC2", "atom": "N", "proton_affinity_kcal_per_mol": 228.2}
{"ion_formed": "CC(C)C12CCNC1CC(CCCc1s[nH+]c3c1NCC3)SC2", "atom": "N", "proton_affinity_kcal_per_mol": 224.0}

CC(C)C12CCOCC1CCCC(Cc1nn[nH]c1[Si](C)(C)C)C2

{"ion_formed": "CC(C)C12CCOCC1CCCC(Cc1[nH+]n[nH]c1[Si](C)(C)C)C2", "atom": "N", "proton_affinity_kcal_per_mol": 230.5}
{"ion_formed": "CC(C)C12CCOCC1CCCC(Cc1n[nH+][nH]c1[Si](C)(C)C)C2", "atom": "N", "proton_affinity_kcal_per_mol": 216.3}
{"ion_formed": "CC(C)C12CC[OH+]CC1CCCC(Cc1nn[nH]c1[Si](C)(C)C)C2", "atom": "O", "proton_affinity_kcal_per_mol": 204.8}

CC(C)C1C(C(=O)OC2NCCN2)CN1C#N

{"ion_formed": "CC(C)C1C(C(=O)OC2NCC[NH2+]2)CN1C#N", "atom": "N", "proton_affinity_kcal_per_mol": 225.1}
{"ion_formed": "CC(C)C1C(C(=O)OC2NCCN2)CN1C#[NH+]", "atom": "N", "proton_affinity_kcal_per_mol": 211.8}
{"ion_formed": "CC(C)C1C(C(=O)OC2NCCN2)C[NH+]1C#N", "atom": "N", "proton_affinity_kcal_per_mol": 202.1}


# Conformers (calculated, isolated molecules, atoms numbered as in the SMILES, hydrogens last, ±0.4 kJ/mol)

## C1CO[C@H]2CCOC[C@H]2C1

conformer,shape,ΔE (kJ/mol)
1,C5 on C4 equatorial; C8 on C9 axial; O3 on C4 axial; C10 on C9 equatorial,0.0
2,C5 on C4 axial; C8 on C9 equatorial; O3 on C4 equatorial; C10 on C9 axial,7.5
3,differs in other angles,21.7
4,differs in other angles,25.1
5,differs in other angles,28.5

## C1CO[C@H]2CCOC[C@@H]2C1

conformer,shape,ΔE (kJ/mol)
1,C5 on C4 equatorial; C8 on C9 equatorial; O3 on C4 equatorial; C10 on C9 equatorial,0.0
2,differs in other angles,24.1


**Bond dissociation enthalpy by substituent (calculated, isolated molecules, 298.15 K, ±2 kJ/mol)**

substituent      molecule                        product                                bond dissociation enthalpy (kJ/mol)
methylsulfonyl   CS(=O)(=O)CC(=O)c1cccc(Br)c1    [CH2]S(C)(=O)=O + O=[C]c1cccc(Br)c1    359.0
acetoxy          CC(=O)OCC(=O)c1cccc(Br)c1       [CH2]OC(C)=O + O=[C]c1cccc(Br)c1       343.4
isopropyl        CC(C)CC(=O)c1cccc(Br)c1         [CH2]C(C)C + O=[C]c1cccc(Br)c1         355.8
methoxy          COCC(=O)c1cccc(Br)c1            [CH2]OC + O=[C]c1cccc(Br)c1            329.8
ethyl            CCCC(=O)c1cccc(Br)c1            [CH2]CC + O=[C]c1cccc(Br)c1            355.1
methoxycarbonyl  COC(=O)CC(=O)c1cccc(Br)c1       [CH2]C(=O)OC + O=[C]c1cccc(Br)c1       330.9
acetyl           CC(=O)CC(=O)c1cccc(Br)c1        [CH2]C(C)=O + O=[C]c1cccc(Br)c1        327.7
bromo            O=C(CBr)c1cccc(Br)c1            O=[C]c1cccc(Br)c1 + [CH2]Br            341.0
acetamido        CC(=O)NCC(=O)c1cccc(Br)c1       [CH2]NC(C)=O + O=[C]c1cccc(Br)c1       333.2
amino            NCC(=O)c1cccc(Br)c1             [CH2]N + O=[C]c1cccc(Br)c1             325.5
cyclopropyl      O=C(CC1CC1)c1cccc(Br)c1         O=[C]c1cccc(Br)c1 + [CH2]C1CC1         341.1
vinyl            C=CCC(=O)c1cccc(Br)c1           [CH2]C=C + O=[C]c1cccc(Br)c1           290.5
H                CC(=O)c1cccc(Br)c1              [CH3] + O=[C]c1cccc(Br)c1              357.5
carbamoyl        NC(=O)CC(=O)c1cccc(Br)c1        [CH2]C(N)=O + O=[C]c1cccc(Br)c1        342.5
nitro            O=C(C[N+](=O)[O-])c1cccc(Br)c1  O=[C]c1cccc(Br)c1 + [CH2][N+](=O)[O-]  333.8
*/
Back to the text.

The Linux version of chrome remote desktop (henceforth, CRD) doesn't allow clients to connect and control an existing X session; rather, there is a dedicated X session specific to CRD. This is similar to the classic vncserver mechanic. When you connect, a session is started if one is not already running. If it is running, you are connected to the in-progress session.

Initial setup still requires a non-headless environment: A running Chrome (until someone or Google makes a tool that generates the necessary on-disk state in your home directory for authorizing remote access).

Once set up however, CRD is completely headless and is controlled using an init script. For example:

sudo /etc/init.d/chrome-remote-desktop restart

It determines which users should have CRD running based on which users are part of the chrome-remote-desktop Unix group.

Why Chrome Remote Desktop instead of $OTHER_OPTION?


  • It works natively on ChromeOS, and works well. It handles hi-dpi displays correctly, and passes through keyboard combinations correctly (e.g., it stops CTRL-N from opening a new local window).
  • It seems faster than any other remote desktop option I have tried. I don't know technical details, but likely their use of some kind of modified VP9 codec has to do with this. When originally writing this I thought it was lossy and pixel perfect nonetheless, but I've been informed it's not. At least it was good enough to fool me :)

Setup instructions

Install the package

Download the package linked from and install it:

sudo dpkg -i chrome-remote-desktop_current_amd64.deb
sudo apt-get -f install

-- a table of results --
Effects of one substituent (computed, isolated molecules, 298.15 K, ±0.5 kcal/mol)

**Imine formation with methylamine with CN**

| substituent | molecule | product | reaction enthalpy (kcal/mol) |
| --- | --- | --- | --- |
| acetamido | CC(=O)NC(=O)CCC=O | CN=CCCC(=O)NC(C)=O + O | -6.6 |
| methylsulfonyl | CS(=O)(=O)C(=O)CCC=O | CN=CCCC(=O)S(C)(=O)=O + O | -5.6 |
| methylsulfinyl | CS(=O)C(=O)CCC=O | CN=CCCC(=O)S(C)=O + O | -5.5 |
| mercapto | O=CCCC(=O)S | CN=CCCC(=O)S + O | -5.5 |
| bromo | O=CCCC(=O)Br | CN=CCCC(=O)Br + O | -5.3 |
| phenoxy | O=CCCC(=O)Oc1ccccc1 | CN=CCCC(=O)Oc1ccccc1 + O | -5.2 |
| methylthio | CSC(=O)CCC=O | CN=CCCC(=O)SC + O | -5.2 |
| methoxy | COC(=O)CCC=O | CN=CCCC(=O)OC + O | -4.4 |

**Proton affinity**

| substituent | molecule | product | proton affinity (kcal/mol) |
| --- | --- | --- | --- |
| bromo | O=C(OCCl)C(O)Br | OC(Br)C(=[OH+])OCCl | 187.2 |
| methylsulfonyl | CS(=O)(=O)C(O)C(=O)OCCl | CS(=O)(=O)C(O)C(=[OH+])OCCl | 189.7 |
| mercapto | O=C(OCCl)C(O)S | OC(S)C(=[OH+])OCCl | 192.3 |
| H | O=C(CO)OCCl | OCC(=[OH+])OCCl | 192.7 |
| vinyl | C=CC(O)C(=O)OCCl | C=CC(O)C(=[OH+])OCCl | 196.7 |
| acetyl | CC(=O)C(O)C(=O)OCCl | CC(=O)C(O)C(=[OH+])OCCl | 196.8 |
| methoxycarbonyl | COC(=O)C(O)C(=O)OCCl | COC(=O)C(O)C(=[OH+])OCCl | 197.8 |
| phenyl | O=C(OCCl)C(O)c1ccccc1 | OC(C(=[OH+])OCCl)c1ccccc1 | 199.1 |

* * *

# Computed electron affinities of radicals (gas phase, 298.15 K, ±2 kJ/mol)

radical	anion	electron affinity (kJ/mol)
[NH]CCCc1cccc(Br)c1	[NH-]CCCc1cccc(Br)c1	109.4
[NH]CCCc1cccc(C(F)(F)F)c1	[NH-]CCCc1cccc(C(F)(F)F)c1	119.0
NC(=O)[CH]Cc1cccc(N)c1	NC(=O)[CH-]Cc1cccc(N)c1	159.3
NC(=O)[CH]Cc1cccc(F)c1	NC(=O)[CH-]Cc1cccc(F)c1	173.7
[NH]c1cccc(CCC(N)=O)c1	[NH-]c1cccc(CCC(N)=O)c1	190.9
NC(=O)[CH]Cc1cccc([N+](=O)[O-])c1	NC(=O)[CH-]Cc1cccc([N+](=O)[O-])c1	198.4
NCCCc1cccc(C[O])c1	NCCCc1cccc(C[O-])c1	208.9
NC(=O)c1cccc(C[CH]C(=O)O)c1	NC(=O)c1cccc(C[CH-]C(=O)O)c1	224.9
NC(=O)c1cccc(C[CH]C=O)c1	NC(=O)c1cccc(C[CH-]C=O)c1	236.4
NC(=O)c1cccc(CC[S])c1	NC(=O)c1cccc(CC[S-])c1	250.7
NC(=O)c1cccc(CCC[O])c1	NC(=O)c1cccc(CCC[O-])c1	265.9
[NH]C(=O)CCc1cccc(N)c1	[NH-]C(=O)CCc1cccc(N)c1	288.8
[NH]C(=O)c1cccc(CCc2ccccc2)c1	[NH-]C(=O)c1cccc(CCc2ccccc2)c1	296.4
[NH]C(=O)CCc1cccc(F)c1	[NH-]C(=O)CCc1cccc(F)c1	296.8
[NH]C(=O)c1cccc(CCCO)c1	[NH-]C(=O)c1cccc(CCCO)c1	300.0
[NH]C(=O)c1cccc(CCC(=O)O)c1	[NH-]C(=O)c1cccc(CCC(=O)O)c1	300.6
[NH]C(=O)c1cccc(CCS)c1	[NH-]C(=O)c1cccc(CCS)c1	304.5
[NH]C(=O)c1cccc(CCC=O)c1	[NH-]C(=O)c1cccc(CCC=O)c1	305.0
[NH]C(=O)c1cccc(CCCl)c1	[NH-]C(=O)c1cccc(CCCl)c1	309.7
[NH]C(=O)CCc1cccc([N+](=O)[O-])c1	[NH-]C(=O)CCc1cccc([N+](=O)[O-])c1	319.2
NC(=O)c1cccc(CCC([O])=O)c1	NC(=O)c1cccc(CCC(=O)[O-])c1	374.9
-- end --

Prepare the chrome-remote-desktop group

At the time of this writing, the package installer seems to fail to create the chrome-remote-desktop group, so add it:

sudo groupadd chrome-remote-desktop

You may need to add yourself to the group (unclear if this happens correctly automatically):

sudo usermod -a -G chrome-remote-desktop $USER

Set up the desktop session

If ~/.chrome-remote-desktop-session is missing or contains bad information, the attempt to connect to the remote desktop will fail without a clear cause. Example:


xterm &
exec i3

Unconfirmed whether chmod +x is needed.

Set up your desired resolution in your shell profile

Wherever your shell profile is, add an appropriate resolution selection:


Bootstrap through SSH+VNC

On the server:

sudo apt-get install vnc4server

# log in remotely and bootstrap chrome (see later)

vncserver -kill :1

On the client, log into the server using a VNC client over SSH forwarding. I.e:

ssh -L 5901:localhost:5901 username@remotehost

And run your preferred VNC client to connect to localhost:5901.

Enable remote connections in Chrome

Start Chrome, install the "Chrome Remote Desktop" app, run it. Under "My Computers", hit "Enable remote connections".

Hopefully it should succeed. After this, the session will automatically start on boot thanks to the init script, and chrome will have directly launched a session for you just now - so you should now be able to connect through a CRD client.